[Exercise]
Repeat everything further down word for word.

[Given]
## Crystal structure (calculated, ±1.2 kcal/mol per atom)

Ba2Cu3P4
Space group Ibam (No. 72), 36 atoms in the conventional cell
Cell: a = 9.314 Å, b = 12.300 Å, c = 6.157 Å
Ba ×8 at 0.7039 0.6097 0.0000
Cu ×4 at 0.0000 0.5000 0.2500
Cu ×8 at 0.0000 0.7211 0.7500
P ×8 at 0.8657 0.3786 0.0000
P ×8 at 0.1313 0.1573 0.0000
Volume 176.3 Å³ per formula unit, formation energy -150 kcal/mol


# Relaxed crystal structures (computed, from a machine-learned potential, ±0.03 eV per atom)

Li9Mn7Cr12O48
Space group P1 (No. 1), 76 atoms in the conventional cell
Cell: a = 5.069 Å, b = 10.151 Å, c = 17.262 Å, α = 89.99 °, β = 89.71 °, γ = 89.94 °
Li: neighbours 6 O at 2.02–2.29 Å
Mn: neighbours 6 O at 1.92–2.18 Å
Cr: neighbours 4 O at 1.61–1.73 Å
O: neighbours 1 Cr at 1.61–1.73 Å, 0 to 2 Mn at 1.92–2.18 Å, 0 to 2 Li at 2.02–2.29 Å
Volume 888.2 Å³ per formula unit, formation energy -145.75 eV per formula unit

Li24Mn7Cr5O36
Space group P1 (No. 1), 72 atoms in the conventional cell
Cell: a = 4.906 Å, b = 9.530 Å, c = 12.992 Å, α = 96.94 °, β = 100.36 °, γ = 94.76 °
Li: neighbours 6 O at 1.99–2.24 Å
Mn: neighbours 6 O at 1.88–1.93 Å, 0 to 1 Mn at 2.82 Å
Cr: neighbours 6 O at 1.83–1.98 Å
O: neighbours 0 to 2 Mn at 1.88–1.93 Å, 0 to 2 Cr at 1.83–1.98 Å, 4 Li at 1.99–2.24 Å
Volume 589.7 Å³ per formula unit, formation energy -159.81 eV per formula unit

Li2MnCr3O8
Space group C2/m (No. 12), 28 atoms in the conventional cell
Cell: a = 9.962 Å, b = 5.749 Å, c = 5.832 Å, β = 124.66 °
Li ×4 at 0.7500 0.2500 0.0000
Mn ×2 at 0.0000 0.0000 0.5000
Cr ×4 at 0.7500 0.2500 0.5000
Cr ×2 at 0.0000 0.5000 0.5000
O ×8 at 0.5083 0.2515 0.2920
O ×4 at 0.7688 0.5000 0.2861
O ×4 at 0.7691 0.0000 0.2863
Volume 137.3 Å³ per formula unit, formation energy -30.44 eV per formula unit

Li4MnCrO6
Space group P1 (No. 1), 48 atoms in the conventional cell
Cell: a = 4.938 Å, b = 8.464 Å, c = 9.550 Å, α = 81.87 °, β = 84.63 °, γ = 89.82 °
Li ×1 at 0.0033 0.8327 0.4990
Li ×1 at 0.1252 0.6249 0.7492
Li ×1 at 0.2481 0.7501 0.0011
Li ×1 at 0.2647 0.0797 0.9976
Li ×1 at 0.2469 0.4206 0.0005
Li ×1 at 0.3756 0.8794 0.2504
Li ×1 at 0.5003 0.6715 0.4994
Li ×1 at 0.4977 1.0000 0.5013
Li ×1 at 0.5109 0.3302 0.4988
Li ×1 at 0.6250 0.1249 0.7491
Li ×1 at 0.7400 0.2487 0.9974
Li ×1 at 0.7605 0.5771 0.0002
Li ×1 at 0.7389 0.9225 0.0009
Li ×1 at 0.8756 0.3789 0.2496
Li ×1 at 0.9960 0.1690 0.5015
Li ×1 at 0.9895 0.4983 0.4975
Mn ×1 at 0.3749 0.2077 0.2505
Mn ×1 at 0.6262 0.4574 0.7499
Mn ×1 at 0.6235 0.7920 0.7508
Mn ×1 at 0.8745 0.7079 0.2501
Cr ×1 at 0.1293 0.2946 0.7480
Cr ×1 at 0.1202 0.9551 0.7526
Cr ×1 at 0.3763 0.5458 0.2499
Cr ×1 at 0.8775 0.0461 0.2491
O ×1 at 0.0357 0.8924 0.1380
O ×1 at 0.0726 0.2125 0.1388
O ×1 at 0.0676 0.5726 0.1339
O ×1 at 0.1835 0.0354 0.3639
O ×1 at 0.1766 0.6756 0.3636
O ×1 at 0.2137 0.3563 0.3623
O ×1 at 0.2844 0.1430 0.6380
O ×1 at 0.3226 0.4639 0.6387
O ×1 at 0.3226 0.8232 0.6377
O ×1 at 0.5370 0.3925 0.1385
O ×1 at 0.4339 0.2859 0.8631
O ×1 at 0.4313 0.9258 0.8670
O ×1 at 0.5677 0.0729 0.1340
O ×1 at 0.5721 0.7122 0.1387
O ×1 at 0.4615 0.6061 0.8626
O ×1 at 0.6770 0.1753 0.3634
O ×1 at 0.6834 0.5356 0.3640
O ×1 at 0.7128 0.8562 0.3618
O ×1 at 0.7891 0.6432 0.6385
O ×1 at 0.8182 0.3230 0.6337
O ×1 at 0.8156 0.9637 0.6375
O ×1 at 0.9271 0.4258 0.8631
O ×1 at 0.9270 0.7856 0.8619
O ×1 at 0.9666 0.1063 0.8631
Volume 98.3 Å³ per formula unit, formation energy -26.64 eV per formula unit

Li24MnCr11O36
Space group P1 (No. 1), 72 atoms in the conventional cell

[Solution]
## Crystal structure (calculated, ±1.2 kcal/mol per atom)

Ba2Cu3P4
Space group Ibam (No. 72), 36 atoms in the conventional cell
Cell: a = 9.314 Å, b = 12.300 Å, c = 6.157 Å
Ba ×8 at 0.7039 0.6097 0.0000
Cu ×4 at 0.0000 0.5000 0.2500
Cu ×8 at 0.0000 0.7211 0.7500
P ×8 at 0.8657 0.3786 0.0000
P ×8 at 0.1313 0.1573 0.0000
Volume 176.3 Å³ per formula unit, formation energy -150 kcal/mol


# Relaxed crystal structures (computed, from a machine-learned potential, ±0.03 eV per atom)

Li9Mn7Cr12O48
Space group P1 (No. 1), 76 atoms in the conventional cell
Cell: a = 5.069 Å, b = 10.151 Å, c = 17.262 Å, α = 89.99 °, β = 89.71 °, γ = 89.94 °
Li: neighbours 6 O at 2.02–2.29 Å
Mn: neighbours 6 O at 1.92–2.18 Å
Cr: neighbours 4 O at 1.61–1.73 Å
O: neighbours 1 Cr at 1.61–1.73 Å, 0 to 2 Mn at 1.92–2.18 Å, 0 to 2 Li at 2.02–2.29 Å
Volume 888.2 Å³ per formula unit, formation energy -145.75 eV per formula unit

Li24Mn7Cr5O36
Space group P1 (No. 1), 72 atoms in the conventional cell
Cell: a = 4.906 Å, b = 9.530 Å, c = 12.992 Å, α = 96.94 °, β = 100.36 °, γ = 94.76 °
Li: neighbours 6 O at 1.99–2.24 Å
Mn: neighbours 6 O at 1.88–1.93 Å, 0 to 1 Mn at 2.82 Å
Cr: neighbours 6 O at 1.83–1.98 Å
O: neighbours 0 to 2 Mn at 1.88–1.93 Å, 0 to 2 Cr at 1.83–1.98 Å, 4 Li at 1.99–2.24 Å
Volume 589.7 Å³ per formula unit, formation energy -159.81 eV per formula unit

Li2MnCr3O8
Space group C2/m (No. 12), 28 atoms in the conventional cell
Cell: a = 9.962 Å, b = 5.749 Å, c = 5.832 Å, β = 124.66 °
Li ×4 at 0.7500 0.2500 0.0000
Mn ×2 at 0.0000 0.0000 0.5000
Cr ×4 at 0.7500 0.2500 0.5000
Cr ×2 at 0.0000 0.5000 0.5000
O ×8 at 0.5083 0.2515 0.2920
O ×4 at 0.7688 0.5000 0.2861
O ×4 at 0.7691 0.0000 0.2863
Volume 137.3 Å³ per formula unit, formation energy -30.44 eV per formula unit

Li4MnCrO6
Space group P1 (No. 1), 48 atoms in the conventional cell
Cell: a = 4.938 Å, b = 8.464 Å, c = 9.550 Å, α = 81.87 °, β = 84.63 °, γ = 89.82 °
Li ×1 at 0.0033 0.8327 0.4990
Li ×1 at 0.1252 0.6249 0.7492
Li ×1 at 0.2481 0.7501 0.0011
Li ×1 at 0.2647 0.0797 0.9976
Li ×1 at 0.2469 0.4206 0.0005
Li ×1 at 0.3756 0.8794 0.2504
Li ×1 at 0.5003 0.6715 0.4994
Li ×1 at 0.4977 1.0000 0.5013
Li ×1 at 0.5109 0.3302 0.4988
Li ×1 at 0.6250 0.1249 0.7491
Li ×1 at 0.7400 0.2487 0.9974
Li ×1 at 0.7605 0.5771 0.0002
Li ×1 at 0.7389 0.9225 0.0009
Li ×1 at 0.8756 0.3789 0.2496
Li ×1 at 0.9960 0.1690 0.5015
Li ×1 at 0.9895 0.4983 0.4975
Mn ×1 at 0.3749 0.2077 0.2505
Mn ×1 at 0.6262 0.4574 0.7499
Mn ×1 at 0.6235 0.7920 0.7508
Mn ×1 at 0.8745 0.7079 0.2501
Cr ×1 at 0.1293 0.2946 0.7480
Cr ×1 at 0.1202 0.9551 0.7526
Cr ×1 at 0.3763 0.5458 0.2499
Cr ×1 at 0.8775 0.0461 0.2491
O ×1 at 0.0357 0.8924 0.1380
O ×1 at 0.0726 0.2125 0.1388
O ×1 at 0.0676 0.5726 0.1339
O ×1 at 0.1835 0.0354 0.3639
O ×1 at 0.1766 0.6756 0.3636
O ×1 at 0.2137 0.3563 0.3623
O ×1 at 0.2844 0.1430 0.6380
O ×1 at 0.3226 0.4639 0.6387
O ×1 at 0.3226 0.8232 0.6377
O ×1 at 0.5370 0.3925 0.1385
O ×1 at 0.4339 0.2859 0.8631
O ×1 at 0.4313 0.9258 0.8670
O ×1 at 0.5677 0.0729 0.1340
O ×1 at 0.5721 0.7122 0.1387
O ×1 at 0.4615 0.6061 0.8626
O ×1 at 0.6770 0.1753 0.3634
O ×1 at 0.6834 0.5356 0.3640
O ×1 at 0.7128 0.8562 0.3618
O ×1 at 0.7891 0.6432 0.6385
O ×1 at 0.8182 0.3230 0.6337
O ×1 at 0.8156 0.9637 0.6375
O ×1 at 0.9271 0.4258 0.8631
O ×1 at 0.9270 0.7856 0.8619
O ×1 at 0.9666 0.1063 0.8631
Volume 98.3 Å³ per formula unit, formation energy -26.64 eV per formula unit

Li24MnCr11O36
Space group P1 (No. 1), 72 atoms in the conventional cell